Input.
=====
# Crystal structures (computed, from a machine-learned potential, ±0.05 eV/atom)

K2CuH12S2O14
Space group P2_1/c (No. 14), 62 atoms in the conventional cell
Cell: a = 6.103 Å, b = 11.952 Å, c = 9.000 Å, β = 104.19 °
K ×4; neighbours 8 O at 2.74–3.09 Å
Cu ×2; neighbours 6 O at 1.94–2.31 Å
H ×4; neighbours 1 O at 0.98 Å
H ×4; neighbours 1 O at 0.98 Å
H ×4; neighbours 1 O at 0.97 Å
H ×4; neighbours 1 O at 0.98 Å
H ×4; neighbours 1 O at 0.98 Å
H ×4; neighbours 1 O at 0.98 Å
S ×4; neighbours 4 O at 1.47–1.48 Å
O ×4; neighbours 1 S at 1.48 Å, 1 K at 2.81 Å
O ×4; neighbours 1 S at 1.47 Å, 2 K at 2.84–3.09 Å
O ×4; neighbours 2 H at 0.98 Å, 1 Cu at 1.94 Å
O ×4; neighbours 1 S at 1.48 Å, 2 K at 2.85–2.92 Å
O ×4; neighbours 1 S at 1.48 Å, 1 K at 2.74 Å
O ×4; neighbours 2 H at 0.98 Å, 1 Cu at 2.02 Å, 1 K at 3.04 Å
O ×4; neighbours 2 H at 0.97 Å, 1 Cu at 2.31 Å, 1 K at 2.82 Å
Volume 318.2 Å³ per formula unit, formation energy -1.414 eV/atom

---

K2CuH12Se2O14
Space group P2_1/c (No. 14), 62 atoms in the conventional cell
Cell: a = 6.281 Å, b = 12.173 Å, c = 9.078 Å, β = 102.85 °
K ×4; neighbours 8 O at 2.72–3.54 Å
Cu ×2; neighbours 6 O at 1.94–2.31 Å
H ×4; neighbours 1 O at 0.98 Å
H ×4; neighbours 1 O at 0.99 Å
H ×4; neighbours 1 O at 0.98 Å
H ×4; neighbours 1 O at 0.98 Å
H ×4; neighbours 1 O at 0.97 Å
H ×4; neighbours 1 O at 0.97 Å
Se ×4; neighbours 4 O at 1.63 Å
O ×4; neighbours 2 H at 0.98 Å, 1 Cu at 1.94 Å
O ×4; neighbours 2 H at 0.97 Å, 1 Cu at 2.31 Å, 1 K at 2.85 Å
O ×4; neighbours 1 Se at 1.64 Å, 2 K at 2.77–2.95 Å
O ×4; neighbours 1 Se at 1.63 Å, 2 K at 2.91–3.54 Å
O ×4; neighbours 2 H at 0.98 Å, 1 Cu at 2.03 Å, 1 K at 2.97 Å
O ×4; neighbours 1 Se at 1.64 Å, 1 K at 2.77 Å
O ×4; neighbours 1 Se at 1.64 Å, 1 K at 2.72 Å
Volume 338.3 Å³ per formula unit, formation energy -1.202 eV/atom

---

KCu2H2Se2O10
Space group P-1 (No. 2), 17 atoms in the conventional cell
Cell: a = 6.444 Å, b = 6.851 Å, c = 7.630 Å, α = 63.79 °, β = 89.79 °, γ = 64.33 °
K ×1; neighbours 8 O at 2.63–3.38 Å
Cu ×1; neighbours 4 O at 1.90 Å
Cu ×1; neighbours 4 O at 1.80–1.82 Å
H ×2; neighbours 1 O at 0.97 Å
Se ×2; neighbours 5 O at 1.60–1.96 Å
O ×2; neighbours 1 Se at 1.60 Å, 1 K at 2.63 Å
O ×2; neighbours 1 H at 0.97 Å, 1 Se at 1.76 Å
O ×2; neighbours 1 Se at 1.74 Å, 1 Cu at 1.82 Å, 1 K at 2.86 Å
O ×2; neighbours 1 Se at 1.68 Å, 1 Cu at 1.91 Å, 1 K at 2.69 Å
O ×2; neighbours 2 Cu at 1.80–1.90 Å, 1 Se at 1.96 Å, 1 K at 3.38 Å
Volume 264.9 Å³ per formula unit, formation energy -0.873 eV/atom

-----

# Ternary oxides from V2O5 and oxides of the lanthanides (computed, ±10 kJ/mol)

element,reaction,energy per formula unit of product (kJ/mol)
La,La2O3 + V2O5 → 2 LaVO4,−169
Ce,Ce2O3 + V2O5 → 2 CeVO4,−160
Pr,Pr2O3 + V2O5 → 2 PrVO4,−153
Nd,Nd2O3 + V2O5 → 2 NdVO4,−151
Sm,Sm2O3 + V2O5 → 2 SmVO4,−144
Eu,Eu2O3 + V2O5 → 2 EuVO4,−131
Gd,Gd2O3 + V2O5 → 2 GdVO4,−136
Tb,Tb2O3 + V2O5 → 2 TbVO4,−133
Dy,Dy2O3 + V2O5 → 2 DyVO4,−131
Ho,Ho2O3 + V2O5 → 2 HoVO4,−127
Er,Er2O3 + V2O5 → 2 ErVO4,−124
Tm,Tm2O3 + V2O5 → 2 TmVO4,−117
Yb,Yb2O3 + V2O5 → 2 YbVO4,−107
Lu,Lu2O3 + V2O5 → 2 LuVO4,−100

* * *

# Relaxed crystal structures (±0.7 kcal/mol per atom)

### RbB3Te2O9
Space group P2/c (No. 13), 30 atoms in the conventional cell
Cell: a = 6.077 Å, b = 5.156 Å, c = 13.989 Å, β = 105.27 °
Rb ×2; neighbours 12 O at 2.85–3.74 Å
B ×4; neighbours 3 O at 1.36–1.39 Å
B ×2; neighbours 3 O at 1.35–1.38 Å, 2 Te at 2.55 Å
Te ×4; neighbours 5 O at 1.92–2.39 Å, 1 B at 2.55 Å
=====

To do.
Count the lines above that hold "K2CuH12Se2O14".

Result.
1